The education of yourself (and your children) is, of course, incredibly important. Fortunately, Roermond has a diverse range of schools and educational institutions. Both primary and secondary education are amply represented in Roermond. Also, colleges and universities can be found in the Roermond as well. Thanks to excellent train and bus connections, the nearby cities and their universities are easily accessible. This makes the Roermond region a great education hub with a rich educational offering within and nearby the city. Find out more about learning and education in Roermond.
What follows is calculated results that someone left in the piece.
=====
Crystal structures (computed, machine-learned potential, ±0.05 eV/atom)

### Mg2EuH5
Space group P4/mmm (No. 123), 8 atoms in the conventional cell
Cell: a = 3.628 Å, c = 8.028 Å
Eu ×1 at 0.0000 0.0000 0.0000
Mg ×2 at 0.5000 0.5000 0.2834
H ×1 at 0.5000 0.5000 0.0000
H ×4 at 0.0000 0.5000 0.2117
Volume 105.6 Å³ per formula unit, formation energy -0.284 eV/atom

### NiO2
Space group P6_3/mmc (No. 194), 6 atoms in the conventional cell
Cell: a = 2.781 Å, c = 9.602 Å
Ni ×2 at 0.0000 0.0000 0.0000
O ×4 at 0.6667 0.3333 0.0987
Volume 32.2 Å³ per formula unit, formation energy -0.786 eV/atom

### Bi4B2O9
Space group P2_1/c (No. 14), 60 atoms in the conventional cell
Cell: a = 11.054 Å, b = 6.597 Å, c = 10.996 Å, β = 91.31 °
Bi ×4 at 0.6575 0.0635 0.5196
Bi ×4 at 0.4960 0.0769 0.8412
Bi ×4 at 0.1945 0.4525 0.5096
Bi ×4 at 0.0079 0.0170 0.6534
B ×4 at 0.7749 0.2405 0.7459
B ×4 at 0.2481 0.2676 0.7341
O ×4 at 0.2876 0.1849 0.8420
O ×4 at 0.6575 0.1787 0.7194
O ×4 at 0.8527 0.2519 0.6486
O ×4 at 0.4996 0.1054 0.3955
O ×4 at 0.6175 0.0991 0.0033
O ×4 at 0.1357 0.1501 0.2166
O ×4 at 0.0788 0.1537 0.4864
O ×4 at 0.8118 0.2138 0.3622
O ×4 at 0.3215 0.2296 0.1325
Volume 200.4 Å³ per formula unit, formation energy -1.715 eV/atom

### PmPr
Space group P-6m2 (No. 187), 2 atoms in the conventional cell
Cell: a = 3.622 Å, c = 5.869 Å
Pm ×1 at 0.6667 0.3333 0.0000
Pr ×1 at 0.3333 0.6667 0.5000
Volume 66.7 Å³ per formula unit, formation energy 0.021 eV/atom
=====
A school for pretty much any stage in life
Whether you are looking for a kindergarten for your little one or a secondary school for that young adolescent at home, Roermond has a wide range of options to choose from. The municipality is home to more than ten kindergartens, and there are plenty of primary schools nearby (within each living environment). As you can tell, there is no lack of choice with regards to education.
Primary schools in Roermond
There is certainly no shortage of primary schools in Roermond! In this municipality, there is almost always a primary school within walking or cycling distance. Discover the range of schools for yourself and read what makes each school unique.
Secondary schools in Roermond
Roermond is also the right place for secondary education, regardless of the level of education (based on the Dutch secondary education system). Special education and new, innovative forms of education can also be found in Roermond.
Higher education in Roermond
Finished secondary school? You don’t have to leave Roermond to pursue further education. Here you will find dozens of valuable, practical courses that are really necessary. Some shortened college studies are also available here. Discover them for yourself!
Education in the region
Ranging from kindergartens to further education, there is a suitable educational establishment for almost everyone in Roermond. Check out the following featured schools in Roermond and the surrounding area to get a first-hand look at the education on offer.
BS St. Theresia
OBS De Stapsteen
Basisschool Neel
Bisschoppelijk College Broekhin
Gilde Opleidingen
Yuverta Roermond
Niekée Roermond
Vrijeschool Christophorus
Basisschool de Zonnewijzer
Basisschool De Steenen Brug
Basisschool Vincent van Gogh
Islamitische Basisschool Roermond Marjam
ROER College Schöndeln
Basisschool Lambertus
Basisschool De Octopus
NT2 Mundium College
Roermond Station
Frequently asked questions about education in Roermond
The primary schools in Roermond are top notch! In fact, within this municipality, there is almost always a primary school within walking or cycling distance of your living environment. Your children are very welcome at primary schools such as BS Neel, the Montessori school and BS De Zonnewijzer, among others.
With secondary schools such as BC Broekhin, Yuverta and Wings Agora, there is a suitable school nearby regardless of your preferred style of education.
After secondary school, your children can take interesting, practical courses at Yuverta and Gilde Opleidingen. From Roermond, you can also get to the region’s colleges and universities very quickly by bus or train.
There is also excellent special education available in Roermond! With schools such as the Herman Broerenschool, the Synergieschool and De Ortolaan, there are institutions specialized in education for children who need a little bit more attention and care.